Give each line further down that contains "Mg3CoO4".

=====
## Crystal structures (computed, machine-learned potential, ±5 kJ/mol per atom)

Ta3Se8Br6
Space group P1 (No. 1), 34 atoms in the conventional cell
Cell: a = 7.207 Å, b = 11.084 Å, c = 12.790 Å, α = 70.08 °, β = 77.46 °, γ = 81.88 °
Ta ×1; neighbours 6 Br at 2.48–2.53 Å
Ta ×1; neighbours 6 Br at 2.48–2.53 Å
Ta ×1; neighbours 8 Se at 2.60–2.74 Å
Ta ×1; neighbours 8 Se at 2.58–2.70 Å
Ta ×1; neighbours 8 Se at 2.59–2.73 Å
Ta ×1; neighbours 8 Se at 2.58–2.69 Å
Se ×1; neighbours 1 Se at 2.36 Å, 2 Ta at 2.59–2.71 Å
Se ×1; neighbours 1 Se at 2.37 Å, 2 Ta at 2.58–2.68 Å
Se ×1; neighbours 1 Se at 2.37 Å, 2 Ta at 2.60–2.69 Å
Se ×1; neighbours 1 Se at 2.37 Å, 2 Ta at 2.58–2.66 Å
Se ×1; neighbours 1 Se at 2.37 Å, 2 Ta at 2.59–2.74 Å
Se ×1; neighbours 1 Se at 2.37 Å, 2 Ta at 2.58–2.70 Å
Se ×1; neighbours 1 Se at 2.35 Å, 2 Ta at 2.64–2.66 Å
Se ×1; neighbours 1 Se at 2.35 Å, 2 Ta at 2.64–2.66 Å
Se ×1; neighbours 1 Se at 2.35 Å, 2 Ta at 2.60–2.63 Å
Se ×1; neighbours 1 Se at 2.35 Å, 2 Ta at 2.60–2.64 Å
Se ×1; neighbours 1 Se at 2.34 Å, 2 Ta at 2.60–2.64 Å
Se ×1; neighbours 1 Se at 2.34 Å, 2 Ta at 2.61–2.64 Å
Se ×1; neighbours 1 Se at 2.34 Å, 2 Ta at 2.66 Å
Se ×1; neighbours 1 Se at 2.37 Å, 2 Ta at 2.60–2.69 Å
Se ×1; neighbours 1 Se at 2.34 Å, 2 Ta at 2.65–2.68 Å
Se ×1; neighbours 1 Se at 2.36 Å, 2 Ta at 2.61–2.73 Å
Br ×1; neighbours 1 Ta at 2.51 Å
Br ×1; neighbours 1 Ta at 2.51 Å
Br ×1; neighbours 1 Ta at 2.49 Å
Br ×1; neighbours 1 Ta at 2.52 Å
Br ×1; neighbours 1 Ta at 2.48 Å
Br ×1; neighbours 1 Ta at 2.48 Å
Br ×1; neighbours 1 Ta at 2.53 Å
Br ×1; neighbours 1 Ta at 2.53 Å
Br ×1; neighbours 1 Ta at 2.52 Å
Br ×1; neighbours 1 Ta at 2.52 Å
Br ×1; neighbours 1 Ta at 2.52 Å
Br ×1; neighbours 1 Ta at 2.49 Å
Volume 467.5 Å³ per formula unit, formation energy -1260 kJ/mol

Mg3MnO4
Space group Pm-3m (No. 221), 8 atoms in the conventional cell
Cell: a = 4.260 Å
Mg ×3; neighbours 6 O at 2.13 Å
Mn ×1; neighbours 6 O at 2.13 Å
O ×3; neighbours 4 Mg at 2.13 Å, 2 Mn at 2.13 Å
O ×1; neighbours 6 Mg at 2.13 Å
Volume 77.3 Å³ per formula unit, formation energy -2181 kJ/mol
Same arrangement of atoms: Sr3CdO4, Mg3CoO4, Mg3NbO4, LiMg3O4

CoSm3AlS7
Space group P6_3 (No. 173), 24 atoms in the conventional cell
Cell: a = 9.728 Å, c = 6.030 Å
Sm ×6; neighbours 8 S at 2.79–3.63 Å
Al ×2; neighbours 4 S at 2.21–2.24 Å
Co ×2; neighbours 6 S at 2.46–2.54 Å
S ×6; neighbours 2 Co at 2.46–2.54 Å, 4 Sm at 2.79–3.63 Å
S ×6; neighbours 1 Al at 2.24 Å, 3 Sm at 2.79–2.96 Å
S ×2; neighbours 1 Al at 2.21 Å, 3 Sm at 2.79 Å
Volume 247.1 Å³ per formula unit, formation energy -2155 kJ/mol
Same arrangement of atoms: Sm3MnAlS7, CdGd3AlS7, CoLa3InS7, Ce3MnAlS7

SrMg6NiO8
Space group P4/mmm (No. 123), 16 atoms in the conventional cell
Cell: a = 4.413 Å, c = 8.577 Å
Sr ×1; neighbours 6 O at 2.21–2.34 Å
Mg ×1; neighbours 6 O at 2.13–2.21 Å
Mg ×1; neighbours 6 O at 2.16–2.21 Å
Mg ×4; neighbours 6 O at 2.04–2.24 Å
Ni ×1; neighbours 6 O at 1.95–2.21 Å
O ×2; neighbours 1 Ni at 1.95 Å, 4 Mg at 2.21 Å, 1 Sr at 2.34 Å
O ×2; neighbours 6 Mg at 2.13–2.21 Å
O ×2; neighbours 4 Mg at 2.04–2.21 Å, 2 Ni at 2.21 Å
O ×2; neighbours 4 Mg at 2.21–2.24 Å, 2 Sr at 2.21 Å
Volume 167.0 Å³ per formula unit, formation energy -4142 kJ/mol
Same arrangement of atoms: KMg6WO8, RbMg6WO8, Mg6ZnVO8, Mg6ZnYO8

Ca2H2S2O9
Space group P1 (No. 1), 45 atoms in the conventional cell
Cell: a = 6.876 Å, b = 9.302 Å, c = 9.381 Å, α = 79.67 °, β = 68.53 °, γ = 68.37 °
Ca ×1; neighbours 8 O at 2.36–2.62 Å
Ca ×1; neighbours 9 O at 2.36–2.63 Å
=====

Same arrangement of atoms: Sr3CdO4, Mg3CoO4, Mg3NbO4, LiMg3O4